Tuesday, June 12, 2018

[simulation data, not part of this article]
~~~
Tautomers, computed (gas phase, 298.15 K, ±0.4 kcal/mol):

tautomer A: tautomer B; ΔH (A to B) (kcal/mol); ΔG (A to B) (kcal/mol)
- CCCC=COC(C)=O: C=C(O)OC=CCCC; 25.5; 26.1
- CC#CC(O)C(=O)CO: CC#CC(O)C(O)=CO; 8.5; 8.8
- CC#CC(O)C(=O)CO: CC#CC(=O)C(O)CO; -3.0; -2.4
- CC#CC(O)C(=O)CO: CC#CC(O)C(O)C=O; 1.2; 1.9
- CC#CC(O)C(=O)CO: CC#CC(O)=C(O)CO; 4.0; 4.4
- CS(=O)NC(N)=O: CS(=O)NC(=N)O; 17.1; 17.9
- CS(=O)NC(N)=O: CS(=O)N=C(N)O; 3.2; 4.1


Calculated bond dissociation enthalpy by substituent (gas phase, 298.15 K, ±0.5 kcal/mol):

substituent,molecule,product,bond dissociation enthalpy (kcal/mol)
trimethylsilyl,C[Si](C)(C)C(CBr)C(=O)O,C[Si](C)(C)C([CH]Br)C(=O)O + [H],97.8
isopropyl,CC(C)C(CBr)C(=O)O,CC(C)C([CH]Br)C(=O)O + [H],98.8
H,O=C(O)CCBr,O=C(O)C[CH]Br + [H],99.3
2-oxopropyl,CC(=O)CC(CBr)C(=O)O,CC(=O)CC([CH]Br)C(=O)O + [H],99.4
4-methoxyphenyl,COc1ccc(C(CBr)C(=O)O)cc1,COc1ccc(C([CH]Br)C(=O)O)cc1 + [H],100.0
2-furyl,O=C(O)C(CBr)c1ccco1,O=C(O)C([CH]Br)c1ccco1 + [H],100.4
propynyl,CC#CC(CBr)C(=O)O,CC#CC([CH]Br)C(=O)O + [H],100.8

substituent,molecule,product,bond dissociation enthalpy (kcal/mol)
bromo,CSCC(C)CBr,[CH2]SC + C[CH]CBr,77.8
tert-butyl,CSCC(C)CC(C)(C)C,[CH2]SC + C[CH]CC(C)(C)C,78.8
chloro,CSCC(C)CCl,[CH2]SC + C[CH]CCl,79.4
methylthio,CSCC(C)CSC,[CH2]SC + C[CH]CSC,79.5
trifluoromethyl,CSCC(C)CC(F)(F)F,[CH2]SC + C[CH]CC(F)(F)F,79.5
methylsulfonyl,CSCC(C)CS(C)(=O)=O,[CH2]SC + C[CH]CS(C)(=O)=O,79.7
aminomethyl,CSCC(C)CCN,[CH2]SC + C[CH]CCN,79.8
isopropyl,CSCC(C)CC(C)C,[CH2]SC + C[CH]CC(C)C,79.9
methyl,CCC(C)CSC,C[CH]CC + [CH2]SC,80.0
ethyl,CCCC(C)CSC,C[CH]CCC + [CH2]SC,80.0
mercapto,CSCC(C)CS,[CH2]SC + C[CH]CS,80.1
H,CSCC(C)C,[CH2]SC + C[CH]C,80.3
cyclopropyl,CSCC(C)CC1CC1,[CH2]SC + C[CH]CC1CC1,80.6
dimethylamino,CSCC(C)CN(C)C,[CH2]SC + C[CH]CN(C)C,80.6
vinyl,C=CCC(C)CSC,C=CC[CH]C + [CH2]SC,81.0
hydroxymethyl,CSCC(C)CCO,[CH2]SC + C[CH]CCO,81.1
amino,CSCC(C)CN,[CH2]SC + C[CH]CN,81.1
nitro,CSCC(C)C[N+](=O)[O-],[CH2]SC + C[CH]C[N+](=O)[O-],81.1
fluoro,CSCC(C)CF,[CH2]SC + C[CH]CF,81.1
formyl,CSCC(C)CC=O,[CH2]SC + C[CH]CC=O,81.1
acetoxy,CSCC(C)COC(C)=O,[CH2]SC + C[CH]COC(C)=O,81.2
phenyl,CSCC(C)Cc1ccccc1,[CH2]SC + C[CH]Cc1ccccc1,81.3
methoxycarbonyl,COC(=O)CC(C)CSC,C[CH]CC(=O)OC + [CH2]SC,81.4
benzyl,CSCC(C)CCc1ccccc1,[CH2]SC + C[CH]CCc1ccccc1,81.4
carboxy,CSCC(C)CC(=O)O,[CH2]SC + C[CH]CC(=O)O,81.4
methoxy,COCC(C)CSC,C[CH]COC + [CH2]SC,81.7
carbamoyl,CSCC(C)CC(N)=O,[CH2]SC + C[CH]CC(N)=O,81.8
ethynyl,C#CCC(C)CSC,C#CC[CH]C + [CH2]SC,82.0
acetamido,CSCC(C)CNC(C)=O,[CH2]SC + C[CH]CNC(C)=O,82.1
hydroxy,CSCC(C)CO,[CH2]SC + C[CH]CO,82.2
acetyl,CSCC(C)CC(C)=O,[CH2]SC + C[CH]CC(C)=O,82.4
cyano,CSCC(C)CC#N,[CH2]SC + C[CH]CC#N,82.5

substituent,molecule,product,bond dissociation enthalpy (kcal/mol)
methylsulfinyl,CS(=O)CCN,CS(=O)C[CH]N + [H],88.0
nitro,NCC[N+](=O)[O-],N[CH]C[N+](=O)[O-] + [H],89.5
chloro,NCCCl,N[CH]CCl + [H],89.6
methylthio,CSCCN,CSC[CH]N + [H],90.1
oxiranyl,NCCC1CO1,N[CH]CC1CO1 + [H],90.5
mercapto,NCCS,N[CH]CS + [H],90.7
tert-butyl,CC(C)(C)CCN,CC(C)(C)C[CH]N + [H],91.0
silyl,NCC[SiH3],N[CH]C[SiH3] + [H],91.1
H,CCN (ethylamine),C[CH]N + [H],91.7
propargyl,C#CCCCN,C#CCC[CH]N + [H],91.9
cyclobutyl,NCCC1CCC1,N[CH]CC1CCC1 + [H],91.9
allyl,C=CCCCN,C=CCC[CH]N + [H],92.0
4-methoxyphenyl,COc1ccc(CCN)cc1,COc1ccc(C[CH]N)cc1 + [H],92.0
4-aminophenyl,NCCc1ccc(N)cc1,N[CH]Cc1ccc(N)cc1 + [H],92.0
4-chlorophenyl,NCCc1ccc(Cl)cc1,N[CH]Cc1ccc(Cl)cc1 + [H],92.0
4-cyanophenyl,N#Cc1ccc(CCN)cc1,N#Cc1ccc(C[CH]N)cc1 + [H],92.0
~~~

Beulah Althea Peckman

I typed this up in March, and then never published it. Personal fail.

The text is interrupted here by simulation data:
+++
**Conformers, calculated (gas phase, atoms numbered as in the SMILES, hydrogens last, from a machine-learned potential, ±0.4 kJ/mol)**

**CS(=O)(=O)c1[nH]nnc1B(O)OC(N)=O**

conformer	shape	ΔE (kJ/mol)
1	C1-S2-C5-N6 120°; N8-C9-B10-O11 -164°; C9-B10-O11-H20 -180°; C9-B10-O12-C13 -178°; B10-O12-C13-N14 178°; hydrogen bond O11-H···O15 1.82 Å	0.00
2	C1-S2-C5-N6 -111°; N8-C9-B10-O11 -5°; C9-B10-O11-H20 -179°; C9-B10-O12-C13 164°; B10-O12-C13-N14 -158°; hydrogen bond O11-H···O15 1.95 Å	2.27
3	C1-S2-C5-N6 -123°; N8-C9-B10-O11 -9°; C9-B10-O11-H20 1°; C9-B10-O12-C13 -177°; B10-O12-C13-N14 -19°; hydrogen bond N14-H···O11 2.01 Å	15.27
4	C1-S2-C5-N6 113°; N8-C9-B10-O11 -151°; C9-B10-O11-H20 -177°; C9-B10-O12-C13 31°; B10-O12-C13-N14 -142°	26.96

**O=C=C(CC(F)F)c1ccc(C(F)(F)F)cc1**

conformer	shape	ΔE (kJ/mol)
1	C2-C3-C4-C5 -101°; C3-C4-C5-F6 -174°; C2-C3-C8-C9 -179°; C10-C11-C12-F13 -142°	0.00
2	C2-C3-C4-C5 98°; C3-C4-C5-F6 65°; C2-C3-C8-C9 -2°; C10-C11-C12-F13 -89°	3.13
3	C2-C3-C4-C5 -95°; C3-C4-C5-F6 180°; C2-C3-C8-C9 178°; C10-C11-C12-F13 -33°	3.22
4	C2-C3-C4-C5 -85°; C3-C4-C5-F6 60°; C2-C3-C8-C9 167°; C10-C11-C12-F13 -71°	3.59

**COC(=O)C[C@](O)(C#N)CC#N**

conformer	shape	ΔE (kJ/mol)
1	C1-O2-C3-O4 -1°; O2-C3-C5-C6 155°; C3-C5-C6-O7 59°; C5-C6-O7-H18 -50°; C5-C6-C10-C11 -56°; hydrogen bond O7-H···O4 1.93 Å	0.00
2	C1-O2-C3-O4 0°; O2-C3-C5-C6 157°; C3-C5-C6-O7 59°; C5-C6-O7-H18 -53°; C5-C6-C10-C11 56°; hydrogen bond O7-H···O4 1.93 Å	0.75
3	C1-O2-C3-O4 0°; O2-C3-C5-C6 156°; C3-C5-C6-O7 59°; C5-C6-O7-H18 -54°; C5-C6-C10-C11 179°; hydrogen bond O7-H···O4 1.95 Å	8.38
4	C1-O2-C3-O4 -3°; O2-C3-C5-C6 -41°; C3-C5-C6-O7 70°; C5-C6-O7-H18 -50°; C5-C6-C10-C11 -56°	10.87

**O=CC(C(=O)O)C(=O)O**

conformer	shape	ΔE (kJ/mol)
1	O1-C2-C3-C4 -161°; C2-C3-C4-O5 -29°; C3-C4-O6-H12 -5°; C2-C3-C7-O8 -157°; C3-C7-O9-H13 -9°; hydrogen bond O6-H···O8 1.69 Å; hydrogen bond O9-H···O1 1.71 Å	0.00
2	O1-C2-C3-C4 -118°; C2-C3-C4-O5 -59°; C3-C4-O6-H12 -179°; C2-C3-C7-O8 -7°; C3-C7-O9-H13 -180°	11.81
3	O1-C2-C3-C4 -131°; C2-C3-C4-O5 5°; C3-C4-O6-H12 -178°; C2-C3-C7-O8 -90°; C3-C7-O9-H13 -176°	12.03
4	O1-C2-C3-C4 12°; C2-C3-C4-O5 -103°; C3-C4-O6-H12 -177°; C2-C3-C7-O8 6°; C3-C7-O9-H13 180°	12.30

**COC(=O)[C@H]1CCC[C@H](OC)[C@H](NO)[C@H]1Br**

conformer	shape	ΔE (kJ/mol)
1	C1-O2-C3-O4 -4°; O2-C3-C5-C6 177°; C8-C9-O10-C11 152°; C9-C12-N13-O14 74°; C12-N13-O14-H33 -131°	0.00
2	C1-O2-C3-O4 -1°; O2-C3-C5-C6 172°; C8-C9-O10-C11 160°; C9-C12-N13-O14 158°; C12-N13-O14-H33 121°; hydrogen bond N13-H···O10 2.22 Å	1.55
3	C1-O2-C3-O4 -3°; O2-C3-C5-C6 179°; C8-C9-O10-C11 67°; C9-C12-N13-O14 159°; C12-N13-O14-H33 130°	5.79
4	C1-O2-C3-O4 -2°; O2-C3-C5-C6 177°; C8-C9-O10-C11 74°; C9-C12-N13-O14 179°; C12-N13-O14-H33 -119°	8.67

**COC(=O)[C@H]1CCC[C@H](OC)[C@@H](NO)[C@@H]1Br**

conformer	shape	ΔE (kJ/mol)
1	C1-O2-C3-O4 -1°; O2-C3-C5-C6 93°; C8-C9-O10-C11 98°; C9-C12-N13-O14 56°; C12-N13-O14-H33 112°	0.00
2	C1-O2-C3-O4 -3°; O2-C3-C5-C6 122°; C8-C9-O10-C11 150°; C9-C12-N13-O14 -76°; C12-N13-O14-H33 132°	0.60
3	C1-O2-C3-O4 5°; O2-C3-C5-C6 -63°; C8-C9-O10-C11 71°; C9-C12-N13-O14 -75°; C12-N13-O14-H33 131°	1.72
4	C1-O2-C3-O4 0°; O2-C3-C5-C6 94°; C8-C9-O10-C11 152°; C9-C12-N13-O14 -66°; C12-N13-O14-H33 129°	4.77
5	C1-O2-C3-O4 4°; O2-C3-C5-C6 -71°; C8-C9-O10-C11 -65°; C9-C12-N13-O14 62°; C12-N13-O14-H33 -107°	6.90

-----

Relaxed molecules, computed positions (Å). Atoms in the order of the SMILES, hydrogens last

CC(C)(C)[C@@H]1C=C1[C@H]1CO1:

Double bond: C6=C7

atom x y z
C1 1.544 0.273 0.948
+++

So 2018 has been crazy between work and my dad getting a heart & kidney transplant that it took me until yesterday to realize that it was already March and I hadn't done any research on antique store photos this year and hadn't made a blog post since November. Work was slow-ish this week, so I occupied some spare time by picking out a photo and vowing to research it.

And then I had a moment of ADD and totally ignored that photo, and worked on research for Beulah Althea Peckman's baby photo instead.

The piece is interrupted here by a table of results:
+++
# Calculated geometry (isolated molecules, Å, at the energy minimum)

28
C8H13N3O3S
S 2.2895 -2.6054 0.0634
H -2.4106 1.4933 -1.4826
H 0.4967 2.3833 2.9779
H 0.0415 0.6291 -1.9122
O -1.7192 -0.4286 -1.8384
H 0.1615 2.0786 1.2884
C -2.2778 0.5479 -0.9542
C -1.1526 1.2516 2.6249
H 0.2302 -2.4043 -1.6493
H -3.2413 0.1705 -0.6110
C 2.8940 -0.3016 -1.3356
H -0.6822 -1.2448 0.3568
C -0.3344 -0.2798 -0.0520
H -2.2811 -0.3218 1.7591
H 1.3631 -0.2920 1.1414
H 2.5616 0.5080 -2.0086
N -0.0542 1.9485 2.2611
C 1.7288 -1.0814 -0.7325
C -1.9818 0.6952 1.4766
H -2.8862 1.3034 1.4408
C -0.3460 -0.3308 -1.5483
N -1.3224 0.7499 0.1829
N 1.0840 -0.0910 0.1900
H 3.5248 -2.1527 0.3223
O 4.0565 -0.4758 -1.0870
O -1.4958 1.0716 3.7772
C 0.6577 -1.4190 -1.8276
H 1.0960 -1.4021 -2.8236
SMILES: NC(=O)CN1CO[C@@H]2C[C@@](S)(C=O)N[C@H]21

28
C8H13N3O3S
H 1.8129 1.4517 -2.1303
H -1.6193 -0.9612 -2.2408
H 2.5079 0.2122 -1.0890
C -1.3621 -0.7435 -1.2036
H 1.1732 1.4786 1.3300
N 0.2863 -1.6778 0.2408
H -2.9857 -1.3484 0.0997
O 3.2722 2.8621 -0.5931
S -1.2567 -3.0990 2.0221
H 2.2704 2.7842 1.7120
C 1.8065 1.0477 -1.1115
N 0.5057 0.5880 -0.6828
C -1.9940 -1.6837 -0.1974
H -0.3234 -2.7743 2.9261
C -0.6149 1.3894 -1.1360
C 2.3913 2.1211 -0.1984
C -1.1770 -0.4682 1.8718
N 1.8770 2.1424 1.0491
O -1.7378 0.5904 -0.8696
H -2.2224 -0.2630 2.1523
H -0.7048 2.3165 -0.5724
H -2.0572 -2.6955 -0.5966
H 0.7329 -1.2242 -1.7546
C -0.9770 -1.6573 0.9417
C 0.1564 -0.8039 -0.9280
H 1.0434 -1.3742 0.8429
H -0.5434 1.6178 -2.2127
O -0.2603 0.1722 2.3286
SMILES: NC(=O)CN1CO[C@@H]2C[C@](S)(C=O)N[C@@H]21

28
C8H13N3O3S
C 0.6378 0.9294 -3.4059
H 1.5636 -0.4939 -0.5214
C -0.2704 0.4899 -2.2768
H 0.3883 0.5080 -4.3921
H 1.5696 -2.0635 1.3218
N 0.7910 0.6936 3.7402
H 0.9454 1.6706 -1.1608
H 1.5342 0.5500 3.0816
C -0.4883 0.6825 3.3020
O -1.4498 0.9221 4.0064
S -1.9525 1.0493 -2.7501
C 0.5443 -1.6977 1.3202
O 1.5571 1.6948 -3.2510
C -0.6660 0.3602 1.8271
H -1.5597 -0.2635 1.7486
C -0.3123 -1.0758 -2.1581
H 0.6307 -1.5089 -2.4964
H -1.1318 -1.5066 -2.7283
H -1.7202 2.3450 -2.5073
C -0.4449 -1.1545 -0.6543
O -0.1048 -2.2693 0.1335
N 0.5274 -0.2343 1.2232
C 0.5673 -0.1304 -0.2338
H 0.0201 -2.0280 2.2140
H -0.8779 1.2988 1.3142
H 0.9732 0.9892 4.6808
H -1.4455 -0.7929 -0.3947
N 0.1740 1.0359 -0.9827
SMILES: NC(=O)CN1CO[C@@H]2C[C@](S)(C=O)N[C@H]21
+++

Beulah Althea Peckman
Age 7 1/2 mo. Weight 18 lbs.
It's probably more frustrating than the original pic I planned to work on would have been, because I'm just not sure if the info I'm finding is the right person. As you can see, the photographer's mark on the photo is from Bradford, Pennsylvania. The name on the back is very clearly Beulah Althea Peckham. That is a very specific name, so she should be easy to find, right?

Well, I have been record stalking a Beulah Althea Peckham. She was born in New York in June 1892 to Frank Leroy Peckham & Myrta Althia Seely. She went to University of Missouri - Columbia and got her Bachelor of Arts & Bachelor of Science and then went onto Columbia University to get a Masters in Modern History.

I can track her through various school yearbooks both while she was at University of Missouri and later to a high school in New Jersey where he was a teacher.

But I can't for the life of me figure out why she has a baby photo from a photographer in Pennsylvania. :\

The closest I've gotten is finding a 1939 yearbook for a Troy, Pennsylvania where she taught. But that's later in life.... sooooo....

Troy High School, 1939

West Orange High School, 1943
Even though I think the odds are slim, it is entirely possible that there was another Beulah Althea Peckham out there and she is not this baby I bought from an antique store but a completely unrelated woman.

But assuming this isn't an unrelated woman...... I also can't find any siblings, spouses, children.... nada. I can't even find a death date. Beulah is a frustrating woman to research.

JUNE ADDENDUM: So there is a social security record for Beulah Peckham... born October 15, 1892, died June 1977. It seems highly probable this is her. I got the June 1892 from the 1900 census record, buuuuuuut, uh, well census records have been wrong before. But this also means that she likely died unmarried. So I guess her baby photo stays in my photo hoard collection.